Wednesday, July 25, 2007

Mr. Lawyer

# Crystal structures (calculated, machine-learned potential, ±0.03 eV/atom)

KScW2O8
Space group C2/c (No. 15), 48 atoms in the conventional cell
Cell: a = 10.586 Å, b = 9.940 Å, c = 7.346 Å, β = 130.86 °
K ×4 at 0.5000 0.6999 0.7500; neighbours 12 O at 2.69–3.35 Å
Sc ×4 at 0.5000 0.2737 0.7500; neighbours 8 O at 2.11–2.82 Å
W ×8 at 0.3005 0.0000 0.7676; neighbours 6 O at 1.79–2.20 Å
O ×8 at 0.3088 0.9220 0.5554; neighbours 2 W at 1.79–2.20 Å, 2 K at 2.69–2.75 Å
O ×8 at 0.7954 0.1556 0.8921; neighbours 1 W at 1.80 Å, 2 Sc at 2.16–2.82 Å, 1 K at 2.99 Å
O ×8 at 0.5162 0.1139 0.9559; neighbours 2 W at 2.00–2.07 Å, 1 Sc at 2.12 Å, 1 K at 2.93 Å
O ×8 at 0.1287 0.9060 0.6959; neighbours 1 W at 1.79 Å, 1 Sc at 2.11 Å, 2 K at 2.80–3.35 Å
Volume 146.1 Å³ per formula unit, formation energy -2.688 eV/atom

---

K2SeO4
Space group Pnma (No. 62), 28 atoms in the conventional cell
Cell: a = 7.571 Å, b = 5.930 Å, c = 10.333 Å
K ×4 at 0.5018 0.7500 0.7937; neighbours 9 O at 2.68–3.28 Å
K ×4 at 0.3356 0.7500 0.4199; neighbours 10 O at 2.59–3.24 Å
Se ×4 at 0.2787 0.7500 0.0810; neighbours 4 O at 1.63–1.64 Å
O ×4 at 0.4933 0.7500 0.0707; neighbours 1 Se at 1.63 Å, 4 K at 2.59–3.28 Å
O ×4 at 0.1879 0.7500 0.9365; neighbours 1 Se at 1.64 Å, 5 K at 2.76–3.05 Å
O ×8 at 0.7890 0.4754 0.8418; neighbours 1 Se at 1.64 Å, 5 K at 2.68–3.24 Å
Volume 116.0 Å³ per formula unit, formation energy -1.656 eV/atom

---

KSeO4
Space group Pbca (No. 61), 96 atoms in the conventional cell
Cell: a = 8.348 Å, b = 10.086 Å, c = 20.164 Å
K ×8 at 0.1011 0.3345 0.1288; neighbours 9 O at 2.73–3.29 Å
K ×8 at 0.1399 0.1713 0.3839; neighbours 8 O at 2.65–3.07 Å
Se ×8 at 0.0222 0.4855 0.2895; neighbours 4 O at 1.61–1.69 Å
Se ×8 at 0.2287 0.0996 0.0069; neighbours 4 O at 1.61–1.70 Å
O ×8 at 0.0319 0.0240 0.2847; neighbours 1 Se at 1.61 Å, 2 K at 2.65–2.82 Å
O ×8 at 0.1675 0.3685 0.2868; neighbours 1 Se at 1.69 Å, 2 K at 2.80–3.25 Å
O ×8 at 0.3235 0.4128 0.4374; neighbours 1 Se at 1.61 Å, 3 K at 2.79–3.07 Å
O ×8 at 0.4360 0.1106 0.3359; neighbours 1 Se at 1.61 Å, 2 K at 2.72 Å
O ×8 at 0.3383 0.0974 0.0755; neighbours 1 Se at 1.66 Å, 3 K at 2.75–3.29 Å
O ×8 at 0.4090 0.3715 0.1744; neighbours 1 Se at 1.66 Å, 2 K at 2.76–3.03 Å
O ×8 at 0.3461 0.4512 0.0313; neighbours 1 Se at 1.70 Å, 1 K at 3.07 Å
O ×8 at 0.0986 0.2173 0.0069; neighbours 1 Se at 1.61 Å, 2 K at 2.73–2.74 Å
Volume 106.1 Å³ per formula unit, formation energy -0.937 eV/atom
-- end --

I went to a lawyer for the first time yesterday. As I sat in his office I thought to myself, why the hell did I not become a lawyer? Where was I on career day when Mr. Lawyer came in and told me that he can charge $250.00 an hour and can charge in increments of 1/10 an hour. How could I have missed the fact that he can charge for phone calls regarding your case? I must have went to the bathroom when he said that he charges $200.00 an hour for his senior partners, $150.00 an hour for his junior partners and $25.00 for his paralegal. I completely missed out on the fact that each change that he makes to a document can cost an additional $100.00.
Makes me want to go back to school and finish my degree. My luck though, I would pass the bar and then decide to work pro bono for those who need but cannot afford a lawyer.
I guess I am lucky that I have not needed to retain a lawyer until this point in my life. I don’t know how anyone except those with money could afford one.
As I sat in my car after the appointment, stunned by the information I just received, I thought, how does the single mother or father of three, afford a lawyer? How do they pay for these services? I am lucky in a way because I have the money I need to pay for an attorney. What do others do that don’t have the money? Maybe they just "fail to appear."

Sunday, July 15, 2007

Bat Run Results

Pasted in at this point: calculated results
____________
Crystal structures (calculated, machine-learned potential, ±0.05 eV/atom)

### Gd4Mo4O11
Space group Pbam (No. 55), 76 atoms in the conventional cell
Cell: a = 10.743 Å, b = 15.909 Å, c = 5.679 Å
Gd ×4 at 0.8141 0.7234 0.5000; neighbours 7 O at 2.27–2.45 Å
Gd ×4 at 0.5814 0.9013 0.5000; neighbours 7 O at 2.28–2.39 Å
Gd ×4 at 0.6004 0.7609 0.0000; neighbours 7 O at 2.28–2.58 Å
Gd ×4 at 0.3795 0.9220 0.0000; neighbours 7 O at 2.25–2.65 Å
Mo ×8 at 0.8687 0.9162 0.2721; neighbours 5 O at 2.06–2.08 Å, 5 Mo at 2.59–2.80 Å
Mo ×4 at 0.0906 0.9331 0.5000; neighbours 4 O at 2.05–2.11 Å, 7 Mo at 2.73–2.88 Å
Mo ×4 at 0.0826 0.9406 0.0000; neighbours 4 O at 2.03–2.14 Å, 7 Mo at 2.59–2.84 Å
O ×8 at 0.7283 0.8269 0.2623; neighbours 1 Mo at 2.07 Å, 3 Gd at 2.28–2.39 Å
O ×8 at 0.6863 0.6359 0.2402; neighbours 2 Mo at 2.11–2.14 Å, 3 Gd at 2.45–2.65 Å
O ×8 at 0.9610 0.6741 0.2470; neighbours 4 Gd at 2.25–2.30 Å
O ×4 at 0.9616 0.8376 0.5000; neighbours 3 Mo at 2.06 Å, 1 Gd at 2.41 Å
O ×4 at 0.7599 0.9869 0.5000; neighbours 3 Mo at 2.05–2.08 Å, 1 Gd at 2.35 Å
O ×4 at 0.9514 0.8488 0.0000; neighbours 3 Mo at 2.03–2.08 Å, 1 Gd at 2.37 Å
O ×4 at 0.7733 0.9751 0.0000; neighbours 3 Mo at 2.05–2.08 Å, 1 Gd at 2.32 Å
O ×4 at 0.0000 0.5000 0.2454; neighbours 4 Gd at 2.27–2.31 Å
Volume 242.7 Å³ per formula unit, formation energy -2.909 eV/atom

---

### BaCaLaSbO6
Space group F-43m (No. 216), 40 atoms in the conventional cell
Cell: a = 8.548 Å
Ba ×4 at 0.2500 0.7500 0.2500; neighbours 12 O at 3.03 Å
Ca ×4 at 0.7500 0.2500 0.7500; neighbours 12 O at 3.03 Å
La ×4 at 0.5000 0.0000 0.5000; neighbours 6 O at 2.31 Å
Sb ×4 at 0.0000 0.5000 0.0000; neighbours 6 O at 1.96 Å
O ×24 at 0.7702 0.5000 0.0000; neighbours 1 Sb at 1.96 Å, 1 La at 2.31 Å, 2 Ca at 3.03 Å, 2 Ba at 3.03 Å
Volume 156.2 Å³ per formula unit, formation energy -2.790 eV/atom
Same arrangement of atoms: SrEuCrSnO6, SrPrMnNbO6, KCaBiTiO6, NaEuHfTiO6

---

### LiCoCSO7
Space group P2_1 (No. 4), 22 atoms in the conventional cell
Cell: a = 4.906 Å, b = 6.063 Å, c = 8.401 Å, β = 93.23 °
Li ×2 at 0.7147 0.4821 0.8022; neighbours 5 O at 1.88–2.36 Å
Co ×2 at 0.2818 0.2556 0.6627; neighbours 6 O at 1.86–1.96 Å
C ×2 at 0.2053 0.2473 0.9301; neighbours 3 O at 1.22–1.32 Å
S ×2 at 0.2240 0.7576 0.5794; neighbours 4 O at 1.46–1.48 Å
O ×2 at 0.8372 0.7197 0.9302; neighbours 1 C at 1.22 Å, 1 Li at 1.88 Å
O ×2 at 0.4459 0.2569 0.8683; neighbours 1 C at 1.32 Å, 1 Co at 1.86 Å, 1 Li at 2.00 Å
O ×2 at 0.0172 0.2640 0.8123; neighbours 1 C at 1.32 Å, 1 Co at 1.86 Å, 1 Li at 1.99 Å
O ×2 at 0.2940 0.9455 0.6823; neighbours 1 S at 1.46 Å, 1 Co at 1.89 Å
O ×2 at 0.3185 0.5669 0.6774; neighbours 1 S at 1.48 Å, 1 Co at 1.90 Å, 1 Li at 2.22 Å
O ×2 at 0.6412 0.2645 0.5713; neighbours 1 S at 1.46 Å, 1 Co at 1.96 Å, 1 Li at 2.36 Å
O ×2 at 0.9265 0.7418 0.5432; neighbours 1 S at 1.48 Å, 1 Co at 1.96 Å
Volume 124.8 Å³ per formula unit, formation energy -1.564 eV/atom

---

### NaMo2P3O12
Space group C2/c (No. 15), 72 atoms in the conventional cell
Cell: a = 14.849 Å, b = 8.710 Å, c = 8.849 Å, β = 124.30 °
Na ×4 at 0.2500 0.7500 0.0000; neighbours 6 O at 2.41–2.49 Å
Mo ×8 at 0.8929 0.2505 0.4318; neighbours 6 O at 1.96–2.05 Å
P ×8 at 0.3539 0.8979 0.7448; neighbours 4 O at 1.52 Å
P ×4 at 0.5000 0.4616 0.7500; neighbours 4 O at 1.51–1.54 Å
O ×8 at 0.2382 0.6797 0.2538; neighbours 1 P at 1.53 Å, 1 Mo at 2.01 Å, 1 Na at 2.43 Å
O ×8 at 0.3465 0.9286 0.2506; neighbours 1 P at 1.52 Å, 1 Mo at 2.05 Å, 1 Na at 2.41 Å
____________

On Friday, July 13th I completed my 5th 5K of the summer. I participated in the Austin Bat Run. It was a non chip timed race, so I dont have my exact finishing time. It was somewhere around 38 miutes of so. Not fabulous, but it was also a very different course for me to run. This was a trail course. I had to run on dirt, sand and grass. I have only run on pavement courses. Running on grass was ok but the sand really worked my legs and slowed me down. It was also a very hot run. It was a run around Town Lake and after you made a loop to come back you were running directly into the sun. I thought at one point I was going to pass out because of being overheated but I was fine. This race made me very happy to finish. I crossed the line and I felt so good. That is because halfway through my mind was just saying, "stop." It was saying, "your tired, your legs hurt, your stomach is cramping, who cares if you dont finish." Well I care and I kept going. I am a very happy finisher of the race.

Wednesday, July 04, 2007


Today, I ran the Freedom 5000 5K in Austin Texas. This was my 4th 5K so far. I ran my personal best with a time of 37:48. Its around a 12:06 minute mile. It is good for me but not quite my goal. I want to get to a 30 minute 5K by the end of this year.
I am running my next 5K on July 13th. This one is a night time 5K in Austin called the Bat Run. Austin has a large colony of bats and the race is set at night so everyone can watch the bats fly out from the Congress Ave bridge by the end of the race. That is why I have considered getting a bat tattoo. It is a symbol of my time in Texas as I make my way back home. Who knows.
Hopefully I will train all week for this one and beat my 37:48 personal best time.
Wish me luck!

Next comes calculated results. The piece continues afterwards.
=====
Crystal structure (computed, from a machine-learned potential, ±1.2 kcal/mol per atom)

### Mn3IrSi
Space group P2_13 (No. 198), 20 atoms in the conventional cell
Cell: a = 6.508 Å
Mn ×12; neighbours 3 Si at 2.63–2.80 Å, 3 Ir at 2.69–2.75 Å, 8 Mn at 2.69–3.35 Å
Si ×4; neighbours 3 Ir at 2.42 Å, 9 Mn at 2.63–2.80 Å
Ir ×4; neighbours 3 Si at 2.42 Å, 9 Mn at 2.69–2.75 Å
Volume 68.9 Å³ per formula unit, formation energy -41 kcal/mol
Same arrangement of atoms: Nb3AuZn, Fe3NiSi, Mn3NiSi, Mn3IrGe

-----

Si3N4 with nitrides of the alkaline earth metals (computed, machine-learned potential, ±10 kcal/mol)

element: Mg, Ca, Sr
reaction: 5 Mg3N2 + 2 Si3N4 = 3 Mg5Si2N6, 5 Ca3N2 + 2 Si3N4 = 3 Ca5Si2N6, 5 Sr3N2 + 2 Si3N4 = 3 Sr5Si2N6
reaction energy per formula unit formed (kcal/mol): -23, -82, -93

* * *

CaS with sulfides of the lanthanides (±4 kcal/mol)

element  reaction               reaction energy per formula unit formed (kcal/mol)
La       La2S3 + CaS = CaLa2S4  1
Ce       Ce2S3 + CaS = CaCe2S4  2
Pr       Pr2S3 + CaS = CaPr2S4  2
Nd       Nd2S3 + CaS = CaNd2S4  2
Sm       Sm2S3 + CaS = CaSm2S4  2
Gd       Gd2S3 + CaS = CaGd2S4  3
Tb       Tb2S3 + CaS = CaTb2S4  3
Dy       Dy2S3 + CaS = CaDy2S4  3
Ho       Ho2S3 + CaS = CaHo2S4  0
Er       Er2S3 + CaS = CaEr2S4  -2
Tm       Tm2S3 + CaS = CaTm2S4  -3
Lu       Lu2S3 + CaS = CaLu2S4  -4

-----

Polymorphs of ZnTiGe2O6 (calculated, machine-learned potential, ±1.5 kcal/mol)

a) C2/c, 110.9 Å³ per formula unit, relative energy 16.7 kcal/mol; a = 10.506 Å, b = 8.725 Å, c = 4.964 Å, β = 102.8 °
   Ti: 6 O at 1.88–2.12 Å
   Zn: 4 O at 1.99–2.02 Å
   Ge: 4 O at 1.84–1.89 Å, 1 Ge at 2.53 Å
   O: 1 to 2 Ge at 1.84–1.89 Å, 0 to 1 Zn at 1.99–2.02 Å, 0 to 2 Ti at 1.88–2.12 Å
b) P2_1/c, 126.6 Å³ per formula unit, relative energy 0.0 kcal/mol; a = 11.582 Å, b = 8.412 Å, c = 5.263 Å, β = 98.9 °
   Ti: 6 O at 1.83–2.13 Å
   Zn: 4 O at 1.95–2.22 Å
   Ge: 3 to 4 O at 1.70–1.94 Å
   O: 0 to 2 Ge at 1.70–1.94 Å, 0 to 1 Zn at 1.95–2.22 Å, 0 to 2 Ti at 1.83–2.13 Å

Polymorphs of ZnNiGe2O6

a) C2/c, 107.9 Å³ per formula unit, energy above the lowest 0.0 kcal/mol
   Zn: 6 O at 2.00–2.27 Å
   Ni: 6 O at 2.04–2.11 Å
   Ge: 4 O at 1.71–1.79 Å
   O: 1 to 2 Ge at 1.71–1.79 Å, 1 Zn at 2.00–2.27 Å, 0 to 2 Ni at 2.04–2.11 Å

b) P2_1/c, 111.7 Å³ per formula unit, energy above the lowest 1.7 kcal/mol
   Zn: 5 O at 1.98–2.29 Å
   Ni: 6 O at 2.03–2.14 Å
   Ge: 4 O at 1.71–1.78 Å
   O: 1 to 2 Ge at 1.71–1.78 Å, 0 to 1 Zn at 1.98–2.29 Å, 0 to 2 Ni at 2.03–2.14 Å

Crystal structure (±0.03 eV per atom)

### K2ZnGe2O6
Space group C222_1 (No. 20), 44 atoms in the conventional cell
Cell: a = 6.320 Å, b = 9.779 Å, c = 10.790 Å
K ×8 at 0.1123 0.8275 0.9235; neighbours 9 O at 2.67–3.38 Å
Zn ×4 at 0.0000 0.7990 0.2500; neighbours 4 O at 1.94–1.97 Å
Ge ×8 at 0.3408 0.0089 0.3610; neighbours 4 O at 1.72–1.79 Å
O ×8 at 0.2867 0.1758 0.3225; neighbours 1 Ge at 1.72 Å, 1 Zn at 1.97 Å, 3 K at 2.75–3.18 Å
O ×8 at 0.1200 0.0923 0.6166; neighbours 1 Ge at 1.73 Å, 1 Zn at 1.94 Å, 3 K at 2.67–3.01 Å
O ×4 at 0.4959 0.0000 0.5000; neighbours 2 Ge at 1.79 Å, 4 K at 3.11–3.38 Å
O ×4 at 0.0000 0.4263 0.2500; neighbours 2 Ge at 1.76 Å, 2 K at 3.19 Å
Volume 166.7 Å³ per formula unit, formation energy -22.61 eV per formula unit

### NaZnGe3P3S3O24
Space group P1 (No. 1), 105 atoms in the conventional cell
Cell: a = 8.077 Å, b = 8.097 Å, c = 21.159 Å, α = 89.73 °, β = 89.82 °, γ = 60.16 °
Na: neighbours 6 to 7 O at 2.23–3.02 Å
Zn: neighbours 6 O at 1.94–2.22 Å
=====
Back to the piece.

Sunday, July 01, 2007

You dont know Jack about Eve

Post and let me see your answers!

How long have you known me:
Where did we meet:
Do I smoke:
Do I drink:
If so, what my favorite drink:
At the Olive garden what would I order:
What's my favorite food:
What did I want to be when I grew up:
Color of my eyes:
Do I have any siblings:
What's my hobby:
What's my favorite type of music:
What's my favorite movie:
Who is my favorite author:
Name my favorite book:
Where would I like to go on vacation:
What colors are in my closet?
What is the best feature about me:
Any special talents:
What was my mother's nickname for me:
If you and I were stranded on a desert island, what is one thing that I
would bring: